Crystal structures (computed, ±0.03 eV per atom)

### Na6Ti11O24
Space group P1 (No. 1), 41 atoms in the conventional cell
Cell: a = 6.022 Å, b = 6.140 Å, c = 14.892 Å, α = 91.26 °, β = 90.02 °, γ = 119.36 °
Na ×1 at 0.6688 0.3375 0.0848
Na ×1 at 0.6832 0.3639 0.3354
Na ×1 at 0.8380 0.6661 0.5419
Na ×1 at 0.3354 0.6731 0.4146
Na ×1 at 0.3290 0.6592 0.6689
Na ×1 at 0.9860 0.9709 0.7506
Ti ×1 at 0.6733 0.8504 0.2043
Ti ×1 at 0.3303 0.6709 0.0381
Ti ×1 at 0.1808 0.8523 0.2073
Ti ×1 at 0.8492 0.1646 0.5503
Ti ×1 at 0.1681 0.3330 0.2001
Ti ×1 at 0.9988 0.0173 0.3791
Ti ×1 at 0.3527 0.1686 0.5353
Ti ×1 at 0.6492 0.3190 0.7068
Ti ×1 at 0.4876 0.4814 0.8796
Ti ×1 at 0.4938 0.9866 0.8801
Ti ×1 at 0.9918 0.4762 0.8770
O ×1 at 0.8715 0.7434 0.2828
O ×1 at 0.8694 0.1674 0.2783
O ×1 at 0.4789 0.9580 0.1274
O ×1 at 0.4844 0.5393 0.1311
O ×1 at 0.0544 0.5398 0.1315
O ×1 at 0.3454 0.6899 0.2705
O ×1 at 0.7270 0.9031 0.4498
O ×1 at 0.9366 0.4326 0.6344
O ×1 at 0.3015 0.1686 0.2768
O ×1 at 0.6469 0.3029 0.4775
O ×1 at 0.0089 0.0193 0.1382
O ×1 at 0.4894 0.4287 0.6330
O ×1 at 0.5145 0.0274 0.6159
O ×1 at 0.7978 0.1672 0.8043
O ×1 at 0.1693 0.8999 0.4487
O ×1 at 0.7938 0.5899 0.7996
O ×1 at 0.1525 0.3044 0.4673
O ×1 at 0.3706 0.1682 0.8032
O ×1 at 0.6577 0.3164 0.9428
O ×1 at 0.0097 0.0283 0.6066
O ×1 at 0.6138 0.7951 0.9533
O ×1 at 0.3239 0.6480 0.8130
O ×1 at 0.1790 0.7946 0.9528
O ×1 at 0.1871 0.3762 0.9569
Volume 479.7 Å³ per formula unit, formation energy -120.82 eV per formula unit

---

### HoS2
Space group P4/nmm (No. 129), 6 atoms in the conventional cell, origin choice 2
Cell: a = 3.826 Å, c = 7.816 Å
Ho ×2 at 0.2500 0.2500 0.7265
S ×2 at 0.2500 0.7500 0.0000
S ×2 at 0.2500 0.2500 0.3675
Volume 57.2 Å³ per formula unit, formation energy -5.83 eV per formula unit
Same arrangement of atoms: PrSe2, SmS2, NdS2, EuS2

---

### KY3F10
Space group R3m (No. 160), 42 atoms in the conventional cell
Cell: a = 8.764 Å, c = 9.780 Å
K ×3 at 0.3333 0.6667 0.6054
Y ×9 at 0.1623 0.3245 0.3186
F ×18 at 0.9836 0.6357 0.1694
F ×3 at 0.3333 0.6667 0.3297
F ×9 at 0.2376 0.7624 0.9992
Volume 216.8 Å³ per formula unit, formation energy -57.33 eV per formula unit

Copy the lines before this from the one with "0.3297" on.

F ×3 at 0.3333 0.6667 0.3297
F ×9 at 0.2376 0.7624 0.9992
Volume 216.8 Å³ per formula unit, formation energy -57.33 eV per formula unit